<<<
# Lowest-energy products of mixtures of solids, 0 K (computed, from a machine-learned potential)

RuS2 + Y2S3: no products of lower energy found

MnCl2 + LaCl3: no products of lower energy found

SmBr3 + TmBr3: no products of lower energy found

Tm2S3 + 3 Ca = 2 Tm + 3 CaS
Formation energies (kJ/mol): Tm2S3 -1140.9; Ca 0.0; Tm 0.0; CaS -475.2.
ΔE = 2×(0.0) + 3×(-475.2) − 1×(-1140.9) − 3×(0.0) ≈ -285 ± 30 kJ/mol

3 SiI4 + 4 Ce = 3 Si + 4 CeI3
Formation energies (kJ/mol): SiI4 -207; Ce 0; Si 0; CeI3 -657.
ΔE = 3×(0) + 4×(-657) − 3×(-207) − 4×(0) = -2007 ± 40 kJ/mol

KI + Tm: no products of lower energy found

3 HfO2 + 2 Sr = Hf + 2 SrHfO3
Formation energies (kJ/mol): HfO2 -1122.2; Sr 0.0; Hf 0.0; SrHfO3 -1801.0.
ΔE = 1×(0.0) + 2×(-1801.0) − 3×(-1122.2) − 2×(0.0) ≈ -235 ± 20 kJ/mol

SrS + Tl: no products of lower energy found


# Crystal structure (calculated, machine-learned potential, ±3 kJ/mol per atom)

PbO
Space group Pca2_1 (No. 29), 8 atoms in the conventional cell
Cell: a = 5.411 Å, b = 5.832 Å, c = 4.820 Å
Pb ×4 at 0.9892 0.7687 0.7871; neighbours 4 O at 2.21–2.73 Å
O ×4 at 0.5919 0.8665 0.8324; neighbours 4 Pb at 2.21–2.73 Å
Volume 38.0 Å³ per formula unit, formation energy -217 kJ/mol


# Crystal structure (calculated, from a machine-learned potential, ±0.05 eV/atom)

Dy3Ge5
Space group Fdd2 (No. 43), 64 atoms in the conventional cell
Cell: a = 5.712 Å, b = 17.129 Å, c = 13.666 Å
Dy ×8 at 0.0000 0.0000 0.9954
Dy ×16 at 0.2369 0.4181 0.7529
Ge ×8 at 0.0000 0.5000 0.9442
Ge ×16 at 0.6909 0.4347 0.6501
Ge ×16 at 0.7524 0.4129 0.8323
Volume 167.1 Å³ per formula unit, formation energy -0.795 eV/atom
>>>

Count the lines above that hold "products".

6